SUPPORT THE MULTILATERAL ETHNO-STATE DREAM: WHITES SHOULD HAVE THEIR OWN STATE (NATION) EVEN AS THE HEBREWS DID! Protect intimate family relationship >>>>> God >>>>> Man >>>>> Family >>>>> Race >>>>> Subrace >>>>> Community >>>>> Abraham >>>>> Isaac >>>>> Jacob >>>>> Hebrew Race >>>>> Subraces: Twelve Tribes >>>>> Nation of Israel >>>>> Homogeneous Communities

Book Review Of The Fall Of Western Man by Mark Collett (Free Online!)

Using a psychological and logical approach, the book helps a person realize the terrible results of allowing the id and ego to reign without seeking rehabilitation will cause utter ruin. (See Psychology And Christianity.) However, it does not describe or specify biblical marriage laws as could a learned Christian writing on the prerequisite of female virginity and things pertaining to the obligations of the male, nor does it uphold some other Christian values, for instance non-abortion, or perhaps some other things against works of the flesh (Galatians 5:19-21), but it has a great sense of what primitive man had to develop in order to become a family and tribal (community, state, nation) man. In many parts, as to standing against drunkenness, drug abuse, upside-downism, feministism (abominable, female hardness and ferociousness), individualism and things that are destroying the West, I found the book heroic, lifting and refreshing.

Abortion Must Not Be Tolerated Under Any Situation

We must live by faith. Faithful marriages and child bearing brings forth adored children. However, sometimes, things have happened that are not good for people, such as war rapes, incestual occurrences and other forms of unwanted events that brought about unwanted pregnancy. Nevertheless, we must not make things worse by breaking God's laws and taking the life of an innocent child or pre-born. Abortion is not a consideration for a faithful Christian; better Christian religious thought (super ego development), science and medical ethics, and homogeneous politics and communities that protect our women is. We must be especially protective concerning prevention of inter-racial rape.

Sexual intercourse outside of holy matrimony is sinful: whether it manifests itself in incest, rape, adultery, wastefulness, or fornication. An instance of wastefulness in marriage occurred when Onan secreted upon the ground, rather than making a complete effort to be sexually fruitful with his wife--this appeared wicked before the Lord; God killed him (Gen. 38.9).

Even though sinful occurrences of unwanted pregnancy may appear, we must apply a pro-life advancement technique, not a taking-away of life method. The idea is to make a better and more protective community, not administrating murderous or life-preventive medical techniques, which God cannot approve. An unwanted baby can be given up for adoption, there is no need to kill it. We also put so much confidence in doctors, even allowing nude examinations of mates... I think this is bigger problem than merely implementing midwives and depending upon prayer, and accepting things that come our way in confidence that God will bring us hope. Of course, we don't want these unwanted pregnancy tragedies, but horrible as they are, we must seek God and his life giving inspiration in every thing we do.

Eugenics/Birth Rate/Polygamy And Polyandry

We must not put the cart before the horse. The carriage will travel much better by allowing the horse to go in front and pull the cart. The id of the male may desire a female and the id of the female may similarly seek the male, but the super ego of both genders must be refined enough to pick a mate within the limits of biblical marriage, not just any union or what would be recognized as fornication and would deserve annulment. Families with pure marriages make better homes for children. The children grow up healthily. Children from broken homes, bastardization, polyandry, cuckoldry and remarriages suffer repercussions of abuse and defilement. Many end up misusing drugs or not respecting purity.

Correcting miscegenation (race and culture mixing) as the early Hebrews did through expulsion is evidence and cause for us to prevent it from happening. Thus, racial homogeneity is also a continued good tradition. Children of inter-racial unions may become conflicted with choosing (favoring) the dominant or subdominant race, or ignoring or confusing the matter of racial identity due to misleading family bias instead of critical thinking. A type of racial schizophrenia seems eventually inevitable, whereas the purebred child doesn't have any such racial identity (ego) conflict. As in Ezra, the children of miscegenation were not accepted as legitimate (nor were their foreign mothers) as to being part of the dominant (Hebrew) race, and consequently, missed out on the relative superior position status and the divine blessing of Hebrew inheritance also.

God can bless a pure marriage, but He will judge a defiled marriage. We should think of the youth that we now have, and lead them along a Christian path, even if it requires singleness of a parent (sexual abstinence and damage control) and raising the children without a mate. This is because no matter how many children an unclean family may bring to its genetic tribe, they cannot receive the parental blessings that a pure family and posterity can. And the only way to make a defiled family clean is to separate the people involved in uncleanliness (a defiled marriage), which would be a form of repentance, acknowledge God's law is correct and ask his forgiveness. Let us do things in orderly fashion, in God's way, so that our posterity can continue without God's judgment against us. That's how we got in the mess we are in!

Necessity of Homogeneous Racial And Cultural Environment For Race Survival

Nevertheless, it seems we must provide for our posterity a homogeneous racial and cultural environment, and soon. Families would cherish and want to reproduce if husbands and wives respected the role and divine attributes of each other, and lived in a white community, especially a state or country where they would not be hindered by other races and cultures. We must turn to God and his righteousness in order to prevent being seduced by a one world culture of mixed peoples without respect of a right to a decent and homogeneous culture. I must emphasize we need to start working together spiritually and financially even to build and maintain local communities of our own.

We whites have less freedom than the blacks did during the Jim Crow era. At least the blacks had segregation although they didn't have the desire and virtue of racial homogeneity to appreciate it, lacking super ego to be self-sufficient through their own group perhaps from their phylogenetic id and ego. (The Pygmies even serve other black subraces—see the video.) However, after NWO interference and the movement to enslave all races including whites, we do not even have the ability to be set apart from non-whites as they were set apart from us before the undue “civil rights” came about. Now, our corrupt housing and “civil” rights laws prevent us from legally building homogeneous, cohesive communities, wherein we could raise our children according to our standards in our own schools without being bullied or harassed by a non-white, wherein we could build our own industries and our men could have work without being turned down due to an Affirmative Action, non-merit employee preference, wherein our women and men would have hope in raising families and having children. We are serving a form of inverse slavery, and we must be collectively delivered and the political swamp must be drained in order for us to survive the demographic calculus of our dying and persecuted race.


Tara McCarthy

Brittany Pettibone

Augustus Invictus

Tara's Deceived By Hinduism And Satan
(Still A Great Alt Right Proponent—We Love Her)

Meat Is Blessed By The Word Of God And Giving Thanks/Anti-Veganism

The Land Of Milk And Honey

Contraception Is Against Biblical Values

Do We Need Leaders Or Political Parties?

More On Tara McCarthy...

Loving One's Own Race Is Natural

Race And IQ

Charlottesville Cuckism

Hybrids And Achievement Of Dominant Race

Explaining The Definition Of Hate

Marriage And Christianity Issue

Having Children

Sex Thought: Protestant VS Roman Catholic

Do We Need Leaders Or Political Parties?

Bre Faucheux

Other Alt Right Proponents


How To Talk To Liberals

Alt Right Music

Charlottesville Lawsuit

JIHAD Against America Exposed! Enough is Enough!

Kevin Shipp - Former CIA Officer Explains The Shadow Government - The Hagmann Report

Hijabs Are A Sign Of Cuckoldry

The Fall Of Western Man (Free Online!)
Counterpoint Against Abortion

NWO Disformation Of Social Morality And Resulting Cuckoldry

Lifting Up Christian Standards

Sex, Purity And Justice

Building Communities

Noah's Blessing Upon The White Man

Our Own Party

Be Water My Friend

Understanding How God Created Time

Elmer Gantry Expose

David Wilkerson Vision (1973)/
David should have revered the Holy Scriptures more so than Billy Graham: both promoted fornication whether they realized it or not!

Visions And Dreams

Purity As Part Of Justice Needed

Father's Day Gift: Ministry

God's Judgment Upon A Defiled Land (Isaiah 24:5)

Understanding Differences Of Christian Thought

What Screwed America Up

Christian Community

Community And Finance

Appealing For Secession Or State Land Division:
The Racial Compact

=====
# Crystal structure (computed, ±0.05 eV per atom)

### YErPd4Sn2
Space group R-3m (No. 166), 24 atoms in the conventional cell
Cell: a = 4.714 Å, c = 23.075 Å
Y ×3 at 0.0000 0.0000 0.5000; neighbours 8 Pd at 2.89–2.91 Å, 6 Sn at 3.33 Å, 6 Er at 4.71 Å, 6 Y at 4.71 Å
Er ×3 at 0.3333 0.6667 0.6667; neighbours 8 Pd at 2.86–2.88 Å, 6 Sn at 3.33 Å, 6 Y at 4.71 Å, 6 Er at 4.71 Å
Sn ×6 at 0.6667 0.3333 0.5833; neighbours 8 Pd at 2.86–2.91 Å, 3 Y at 3.33 Å, 3 Er at 3.33 Å
Pd ×6 at 0.0000 0.0000 0.6262; neighbours 4 Sn at 2.86–2.90 Å, 3 Er at 2.88 Å, 1 Y at 2.91 Å, 6 Pd at 3.30–3.33 Å
Pd ×6 at 0.6667 0.3333 0.4573; neighbours 1 Er at 2.86 Å, 4 Sn at 2.88–2.91 Å, 3 Y at 2.89 Å, 6 Pd at 3.33–3.36 Å
Volume 148.0 Å³ per formula unit, formation energy -7.90 eV per formula unit

---

# Crystal structure (±3 kJ/mol per atom)

Ba2AlTi3O7
Space group P2 (No. 3), 13 atoms in the conventional cell
Cell: a = 3.991 Å, b = 4.193 Å, c = 10.921 Å, β = 99.35 °
Ba ×2 at 0.4230 0.4959 0.8210; neighbours 10 O at 2.84–3.49 Å
Ti ×2 at 0.8739 0.9919 0.6358; neighbours 6 O at 1.87–2.41 Å
Ti ×1 at 0.0000 0.9984 0.0000; neighbours 4 O at 2.00–2.06 Å
Al ×1 at 0.5000 0.3861 0.5000; neighbours 4 O at 1.72–1.84 Å
O ×1 at 0.5000 0.9990 0.0000; neighbours 2 Ti at 2.00 Å, 4 Ba at 2.84–2.86 Å
O ×2 at 0.8124 0.5111 0.6183; neighbours 1 Al at 1.72 Å, 2 Ti at 2.04–2.20 Å, 2 Ba at 2.90–3.01 Å
O ×2 at 0.3228 0.0605 0.5833; neighbours 1 Al at 1.84 Å, 3 Ti at 1.99–2.41 Å, 2 Ba at 3.15–3.49 Å
O ×2 at 0.9159 0.9988 0.8092; neighbours 2 Ti at 1.87–2.06 Å, 4 Ba at 2.88–2.91 Å
Volume 180.3 Å³ per formula unit, formation energy -3569 kJ/mol

* * *

Sr3Cu3Y2FeBiO12 polymorphs (calculated, from a machine-learned potential, ±14 kJ/mol)

A) P1, 311.3 Å³ per formula unit, relative energy 404.6 kJ/mol
   Sr: 6 to 10 O at 2.34–3.35 Å
   Y: 5 to 6 O at 2.07–2.48 Å
   Fe: 5 O at 1.87–2.09 Å
   Cu: 4 to 6 O at 1.87–2.43 Å
   Bi: 5 O at 2.06–2.92 Å
   O: 0 to 3 Cu at 1.87–2.43 Å, 0 to 2 Bi at 2.06–2.92 Å, 1 to 4 Sr at 2.34–3.35 Å, 0 to 1 Fe at 1.87–2.09 Å, 0 to 2 Y at 2.07–2.48 Å

B) P1, 286.3 Å³ per formula unit, relative energy 0.0 kJ/mol
   Sr: 9 O at 2.43–2.87 Å
   Y: 8 O at 2.31–2.48 Å
   Fe: 5 O at 1.89–1.95 Å
   Cu: 5 O at 1.92–2.31 Å
   Bi: 4 O at 2.12–2.89 Å
   O: 0 to 2 Cu at 1.92–2.31 Å, 0 to 2 Y at 2.31–2.48 Å, 1 to 5 Sr at 2.43–2.87 Å, 0 to 1 Bi at 2.12–2.89 Å, 0 to 1 Fe at 1.89–1.95 Å
=====

Homogeneous Political Examples

Political Misdirection

Hindrances To Homogeneous Community

25 Points

Alex Jones' Genocide Propaganda

Affirmative Action Destroys The Family Institution

White Male Displacement and Mission Life

Abraham Lincoln's Race Jeopardization For Opportunity

New World Order Influence Upon Sex

Divorce And Remarriage
(Divorce may be necessary at times, but never remarriage.)

The Jewish Question: Not A Hebrew Tribe

Women's Suffrage

Jewish Myth

God's Judgment Upon A Defiled Land (Isaiah 24:5)

The Jewish Are Not Jews/Hebrews

Karl Marx And White Hatred

Learn How To Distinguish Between Race And Culture

Demons In The Realm Of The Super Ego

What follows is numbers from a calculation that someone left in the article.
'''
Crystal structures (calculated, ±5 kJ/mol per atom)

### Nb3Fe
Space group I4/mmm (No. 139), 8 atoms in the conventional cell
Cell: a = 3.801 Å, c = 9.189 Å
Nb ×2 at 0.0000 0.0000 0.5000; neighbours 4 Fe at 2.69 Å, 12 Nb at 2.98–3.80 Å
Nb ×4 at 0.0000 0.5000 0.2500; neighbours 12 Nb at 2.69–3.80 Å, 4 Fe at 2.98 Å
Fe ×2 at 0.5000 0.5000 0.5000; neighbours 12 Nb at 2.69–2.98 Å
Volume 66.4 Å³ per formula unit, formation energy 71 kJ/mol

### Sr5In2Bi6
Space group Pbam (No. 55), 26 atoms in the conventional cell
Cell: a = 7.819 Å, b = 24.362 Å, c = 4.723 Å
Sr ×2 at 0.0000 0.5000 0.0000; neighbours 6 Bi at 3.33 Å, 4 In at 4.01 Å, 6 Sr at 4.26–4.72 Å
Sr ×4 at 0.7755 0.7446 0.0000; neighbours 6 Bi at 3.39–3.42 Å, 2 In at 3.85 Å, 6 Sr at 3.92–4.72 Å
Sr ×4 at 0.9702 0.9118 0.0000; neighbours 7 Bi at 3.41–3.63 Å, 2 In at 3.74 Å, 7 Sr at 4.26–4.72 Å
In ×4 at 0.1734 0.3791 0.5000; neighbours 4 Bi at 2.94–3.06 Å, 6 Sr at 3.74–4.01 Å
Bi ×4 at 0.5464 0.8641 0.0000; neighbours 2 In at 2.94 Å, 4 Sr at 3.33–3.51 Å
Bi ×4 at 0.6990 0.5020 0.5000; neighbours 1 In at 3.06 Å, 1 Bi at 3.11 Å, 6 Sr at 3.33–3.63 Å
Bi ×4 at 0.9867 0.1882 0.5000; neighbours 1 In at 2.95 Å, 6 Sr at 3.41 Å
Volume 449.8 Å³ per formula unit, formation energy -1044 kJ/mol

### HoIrSn
Space group P-62m (No. 189), 9 atoms in the conventional cell
Cell: a = 7.384 Å, c = 3.881 Å
Ho ×3 at 0.4047 0.4047 0.0000; neighbours 5 Ir at 2.97–2.99 Å, 6 Sn at 3.14–3.26 Å, 6 Ho at 3.88 Å
Sn ×3 at 0.7398 0.7398 0.5000; neighbours 4 Ir at 2.73–2.77 Å, 6 Ho at 3.14–3.26 Å, 2 Sn at 3.33 Å
Ir ×2 at 0.6667 0.3333 0.5000; neighbours 3 Sn at 2.77 Å, 6 Ho at 2.97 Å
Ir ×1 at 0.0000 0.0000 0.0000; neighbours 6 Sn at 2.73 Å, 3 Ho at 2.99 Å
Volume 61.1 Å³ per formula unit, formation energy -271 kJ/mol
Same arrangement of atoms: MgLaAu, MgTbAu, TmNiIn, MgGdAu

### MgYRh2
Space group Fm-3m (No. 225), 16 atoms in the conventional cell
Cell: a = 6.497 Å
Y ×4 at 0.0000 0.5000 0.0000; neighbours 8 Rh at 2.81 Å, 6 Mg at 3.25 Å, 12 Y at 4.59 Å
Mg ×4 at 0.0000 0.0000 0.0000; neighbours 8 Rh at 2.81 Å, 6 Y at 3.25 Å
Rh ×8 at 0.2500 0.7500 0.2500; neighbours 4 Mg at 2.81 Å, 4 Y at 2.81 Å, 6 Rh at 3.25 Å
Volume 68.6 Å³ per formula unit, formation energy -255 kJ/mol
Same arrangement of atoms: PaMn2Al, PmCu2Zn, LuRh2Cd, NdAg2Tl

### LaYbPd2
Space group Fm-3m (No. 225), 16 atoms in the conventional cell
Cell: a = 7.118 Å
La ×4 at 0.5000 0.0000 0.0000; neighbours 8 Pd at 3.08 Å, 6 Yb at 3.56 Å, 12 La at 5.03 Å
Yb ×4 at 0.0000 0.0000 0.0000; neighbours 8 Pd at 3.08 Å, 6 La at 3.56 Å
Pd ×8 at 0.2500 0.7500 0.7500; neighbours 4 La at 3.08 Å, 4 Yb at 3.08 Å
Volume 90.2 Å³ per formula unit, formation energy -292 kJ/mol
Same arrangement of atoms: AcAg2Pb, LaEuPt2, PaAu2Sn

### TiF3
Space group C2/c (No. 15), 16 atoms in the conventional cell
Cell: a = 9.642 Å, b = 5.534 Å, c = 5.543 Å, β = 125.05 °
Ti ×4 at 0.2500 0.2500 0.5000; neighbours 6 F at 1.91–2.01 Å
F ×4 at 0.0000 0.2447 0.2500; neighbours 2 Ti at 1.97 Å
F ×8 at 0.7526 0.4956 0.7605; neighbours 2 Ti at 1.91–2.01 Å
Volume 60.5 Å³ per formula unit, formation energy -1385 kJ/mol
'''

Military Draft For Women